What is a Stem Cell Anyway?

## Relaxed crystal structure (computed, from a machine-learned potential, ±0.03 eV per atom)

Li6MnV3P6O24
Space group P1 (No. 1), 80 atoms in the conventional cell
Cell: a = 8.353 Å, b = 8.602 Å, c = 11.885 Å, α = 89.21 °, β = 88.65 °, γ = 89.90 °
Li: neighbours 4 to 5 O at 1.87–2.43 Å
Mn: neighbours 6 O at 1.84–2.29 Å
V: neighbours 6 O at 1.88–2.12 Å
P: neighbours 4 O at 1.51–1.56 Å
O: neighbours 1 P at 1.51–1.56 Å, 0 to 1 V at 1.88–2.12 Å, 0 to 2 Li at 1.87–2.43 Å, 0 to 1 Mn at 1.84–2.29 Å
Volume 426.8 Å³ per formula unit, formation energy -104.10 eV per formula unit

-----

Crystal structure (computed, ±0.03 eV/atom)

TaNbO5
Space group P2_1/c (No. 14), 56 atoms in the conventional cell
Cell: a = 13.360 Å, b = 5.546 Å, c = 13.794 Å, β = 119.97 °
Ta ×4 at 0.8406 0.7670 0.4350; neighbours 4 O at 1.80–1.86 Å
Ta ×4 at 0.6215 0.1657 0.0637; neighbours 5 O at 1.84–2.26 Å
Nb ×4 at 0.9260 0.2467 0.1450; neighbours 6 O at 1.84–2.11 Å
Nb ×4 at 0.5436 0.6671 0.1935; neighbours 6 O at 1.80–2.19 Å
O ×4 at 0.0124 0.9496 0.2333; neighbours 2 Nb at 1.84–2.03 Å
O ×4 at 0.8462 0.5036 0.0360; neighbours 1 Ta at 1.86 Å, 1 Nb at 1.96 Å
O ×4 at 0.9476 0.8087 0.3896; neighbours 1 Ta at 1.84 Å, 1 Nb at 2.00 Å
O ×4 at 0.7833 0.1458 0.1423; neighbours 1 Ta at 1.88 Å, 1 Nb at 1.97 Å
O ×4 at 0.8637 0.4775 0.5024; neighbours 1 Ta at 1.80 Å, 1 Nb at 2.11 Å
O ×4 at 0.5689 0.8469 0.0663; neighbours 2 Ta at 1.91–2.26 Å, 1 Nb at 2.19 Å
O ×4 at 0.5967 0.3803 0.1509; neighbours 1 Ta at 1.84 Å, 1 Nb at 1.95 Å
O ×4 at 0.6974 0.7719 0.3040; neighbours 1 Ta at 1.86 Å, 1 Nb at 1.94 Å
O ×4 at 0.3899 0.6702 0.0600; neighbours 1 Ta at 1.87 Å, 1 Nb at 1.96 Å
O ×4 at 0.4961 0.0006 0.2184; neighbours 2 Nb at 1.80–2.04 Å
Volume 110.7 Å³ per formula unit, formation energy -2.821 eV/atom

In the beginning…very soon after conception, a human being is just a ball of cells called a Blastocyst. The cells are all the same, and each carries the potential to become any part of the developing human body – a blood cell, a bone cell, a nerve cell etc. They are called pluripotent  stem cells.

The cells begin to differentiate,
 or develop into the specific type of cells they are going to be.  At first the cells branch into three types, like the stem of a tree splitting into three branches.  One of  these branches is the  developmental path for blood, bone, muscle and  urogenital cells.  On  this branch,  the cells permanently turn off the DNA  needed to make other types of cells.

They are now Multipotent stem cells, because they can still become one of several types of cell, but only ones in their own branch of the tree. These cells could never go back and go down a different branch to become, say a nerve cell or a lung cell.

Embryonic stem cells are taken from inside a blastocyst and are pluripotent. Adult stem cells are multipotent. The word adult, here means from cells that have differentiated. Cells from babies and children (including cord blood cells) as well as cells from older people, are adult stem cells.

What’s the use of stem cells? Stem cells can be made to grow into brand new cells of different types. In theory they can be injected into a person’s body to replace damaged or diseased cells. For example, in the disease Alzheimers, cells in the brain die. Stem cells could grow back the missing parts of the brain. Or if someone has had a heart attack, they could grow new heart muscle using stem cells. There is even potential to re-grow severed nerves in people paralysed by accidents.

What’s the problem then?  Embryonic stem cells are the easiest to work with – because they can become any type of cell, and because cells from a single embryo can grow and replicate in a laboratory to produce a lot of cells that last for a long time. The problem is ethical – many people believe that it’s wrong to use embryos in this way. Adult stem cells don’t raise such ethical dilemmas, but they are harder to work with. This is because they are difficult to remove from a person, they don’t survive or grow very well outside of the human body, and they can only grow into a limited number of cell types. One advantage of adult stem cells is that a person could be treated with cells taken from their own body which would get over problems with their body rejecting foreign cells.